Know the signs of pet heatstroke

Heatstroke is a real concern for Arizona pets. Failing to recognize the signs can be extremely dangerous – even deadly – to your beloved pet. Dogs are the most at risk, because they spend more time outdoors and traveling with us in vehicles than other pets. It is crucial to know the signs of heatstroke and keep an eye out for them when you’re outdoors or traveling with your pet. Excessive heat that raises your dog’s body temperature over 103 degrees Fahrenheit can cause severe, potentially fatal damage to your dog’s brain, heart and liver. The following are five signs you must never ignore.

Rapid Panting – Dogs pant to regulate their body temperature and stay cool. Some amount of panting is normal and healthy. However, the minute you feel his panting is excessive (more than usual), get your dog out of the heat to a cool or shady area with access to plenty of fresh water.

Color Changes in the Tongue and/or Gums – Check the color of his tongue and gums. As body temperature rises, the tongue and gums can become darker red in color. Conversely, paler-colored gums can also be a sign of heatstroke, as it can indicate oxygen deficiency. If you notice this, head indoors or for the shade and allow your dog access to plenty of cool water. If you think oxygen depletion is occurring, call your vet or get to an emergency hospital immediately.

Depression/Lethargy – If your dog is lethargic, not getting up or off balance, these can all be very serious signs of heatstroke that should never be ignored. This behavior can be the result of internal organ damage brought on by excessive heat.

(a table of results from elsewhere)
<<<
Isomers, computed (gas phase, 298.15 K, from a machine-learned potential, ±0.011 eV)

C12H22N2O3S

| isomer | ΔH relative to the lowest isomer listed (eV) |
| --- | --- |
| CO[C@@H]1NC[C@@H]1/C(=N/C1CCCCC1)S(C)(=O)=O | 0.067 |
| CO[C@@H]1NC[C@H]1/C(=N/C1CCCCC1)S(C)(=O)=O | 0.093 |
| CO[C@@H]1NC[C@H]1/C(=N\C1CCCCC1)S(C)(=O)=O | 0.000 |
| CO[C@@H]1NC[C@@H]1/C(=N\C1CCCCC1)S(C)(=O)=O | 0.030 |

C9H20N4OS

| isomer | ΔH relative to the lowest isomer listed (eV) |
| --- | --- |
| CN(/C=N\O)[C@@]1(N)CNCCCC[C@H]1S | 0.260 |
| CN(/C=N\O)[C@@]1(N)CNCCCC[C@@H]1S | 0.068 |
| CN(/C=N/O)[C@@]1(N)CNCCCC[C@H]1S | 0.046 |
| CN(/C=N/O)[C@@]1(N)CNCCCC[C@@H]1S | 0.000 |

C7H13BrO2S

| isomer | ΔH relative to the lowest isomer listed (eV) |
| --- | --- |
| CS(=O)(=O)[C@@H]1CCC[C@H](Br)C1 | 0.021 |
| CS(=O)(=O)[C@@H]1CCC[C@@H](Br)C1 | 0.000 |

* * *

Tautomers (computed, gas phase, 298.15 K, ±0.3 to 0.8 kcal/mol)

tautomer A: tautomer B | ΔH (A to B) (kcal/mol) | ΔG (A to B) (kcal/mol)
- O=C(C(O)=CCO)c1ccc(C(F)(F)F)cc1: O=C(CCO)C(=O)c1ccc(C(F)(F)F)cc1 | -4.1 | -4.4
- NC(C=[N+]([O-])O)C(F)F: NC(C[N+](=O)[O-])C(F)F | -12.2 | -12.1
- O=S(=O)(NCC1CCON1)C1=CNC2=NCCC12: O=S(=O)(NCC1CCON1)c1c[nH]c2c1CCN2 | -1.0 | -1.2
- O=S(=O)(NCC1CCON1)C1=CN=C2NCCC12: O=S(=O)(NCC1CCON1)c1c[nH]c2c1CCN2 | -4.1 | -3.8
- COC(O)=C(Br)CO: COC(=O)C(Br)CO | -26.2 | -25.5
- C=C(O)NC(C)Cl: CC(=O)NC(C)Cl | -24.6 | -25.7
- CC(O)=NC(C)Cl: CC(=O)NC(C)Cl | -11.9 | -12.8

* * *

## Computed bonds broken and formed (gas phase, 298.15 K, bond dissociation enthalpies in kJ/mol, ±3 kJ/mol)

C[Si](C)(CNS(=O)(=O)c1ccccc1)c1cncs1 + hydrogen chloride, Cl -> C[Si](C)(c1cncs1)C(Cl)NS(=O)(=O)c1ccccc1 + hydrogen, [H][H]: ΔH 54.5 kJ/mol
  broken: C-H in C[Si](C)(CNS(=O)(=O)c1ccccc1)c1cncs1 371.9, Cl-H in hydrogen chloride, Cl 431.1
  formed: C-Cl in C[Si](C)(c1cncs1)C(Cl)NS(=O)(=O)c1ccccc1 313.1, H-H in hydrogen, [H][H] 435.4
>>>

Vomiting/Diarrhea – These symptoms can be a result of dehydration and/or internal distress brought on by heat. If this occurs, offer him fresh water and call your vet immediately.

Unresponsiveness/Coma – Coma is a depressed level of consciousness. He may initially act confused and not obey commands. Stupor can progress to a total loss of consciousness. If your dog is not responding and cannot be awakened, call your vet and get him to an emergency hospital immediately.

Never, never put ice water or cold water on the dog; it will throw him into shock.

Remember, dogs can’t tell us they’re in distress. While we often think of them as just another family member, we must remember that our dogs can’t tell us they’re too hot or don’t feel well. By the time they’re showing outward signs of distress, the situation can already be extremely serious.

Please take every precaution to keep your dog safe from overheating. By being proactive and sensible, you can keep your dog safe during Arizona summers!

Come see Rovers in the dance room on July 15 where we will be introducing you to the boarding program at the Ranch.